Material.
/*
## Relaxed crystal structures (computed, ±5 kJ/mol per atom)

### Li9Co5Mn2O16
Space group Cm (No. 8), 64 atoms in the conventional cell
Cell: a = 9.896 Å, b = 5.625 Å, c = 9.363 Å, β = 100.97 °
Li ×2 at 0.4977 0.0000 0.0086
Li ×2 at 0.4980 0.5000 0.0008
Li ×4 at 0.1253 0.2552 0.2650
Li ×2 at 0.2551 0.0000 0.4882
Li ×2 at 0.2496 0.5000 0.4921
Li ×4 at 0.3758 0.7480 0.7379
Li ×2 at 0.3782 0.0000 0.2591
Mn ×4 at 0.2518 0.2476 0.0036
Co ×2 at 0.3737 0.5000 0.2519
Co ×4 at 0.4999 0.7512 0.4982
Co ×2 at 0.1250 0.0000 0.7490
Co ×2 at 0.1246 0.5000 0.7483
O ×2 at 0.3023 0.0000 0.8833
O ×2 at 0.2992 0.5000 0.8802
O ×4 at 0.4223 0.7405 0.1193
O ×2 at 0.0479 0.0000 0.3787
O ×2 at 0.0581 0.5000 0.3877
O ×4 at 0.1755 0.7515 0.6331
O ×2 at 0.1960 0.5000 0.1177
O ×2 at 0.1904 0.0000 0.1090
O ×4 at 0.3244 0.2625 0.3750
O ×2 at 0.4518 0.0000 0.6198
O ×2 at 0.4531 0.5000 0.6224
O ×4 at 0.0748 0.2519 0.8695
Volume 255.8 Å³ per formula unit, formation energy −5857 kJ/mol

---

### Mg14SiC
Space group Amm2 (No. 38), 32 atoms in the conventional cell
Cell: a = 8.711 Å, b = 7.563 Å, c = 9.982 Å
Mg ×2 at 0.0000 0.5000 0.6033
Mg ×2 at 0.0000 0.0000 0.5714
Mg ×4 at 0.5000 0.2794 0.8654
Mg ×4 at 0.0000 0.2030 0.8322
Mg ×8 at 0.3184 0.3103 0.1311
Mg ×4 at 0.2276 0.5000 0.8412
Mg ×4 at 0.2947 0.0000 0.9118
Si ×2 at 0.5000 0.5000 0.6427
C ×2 at 0.5000 0.0000 0.7571
Volume 328.8 Å³ per formula unit, formation energy 214 kJ/mol

---

### Sm2IrCu
Space group Fm-3m (No. 225), 16 atoms in the conventional cell
Cell: a = 6.937 Å
Sm ×8 at 0.7500 0.7500 0.7500
Cu ×4 at 0.0000 0.0000 0.0000
Ir ×4 at 0.5000 0.0000 0.0000
Volume 83.5 Å³ per formula unit, formation energy −193 kJ/mol
Same arrangement of atoms: LiPr2Ru, La2IrAg, Pm2CoNi


Crystal structures (calculated, machine-learned potential, ±0.05 eV per atom)

LiFeBO3
Space group P-6 (No. 174), 18 atoms in the conventional cell
Cell: a = 8.062 Å, c = 3.082 Å
Li ×3 at 0.6833 0.0510 0.0000; neighbours 4 O at 1.93–1.96 Å
Fe ×3 at 0.6571 0.6968 0.5000; neighbours 5 O at 2.01–2.12 Å
B ×1 at 0.0000 0.0000 0.0000; neighbours 3 O at 1.38 Å
B ×1 at 0.6667 0.3333 0.5000; neighbours 3 O at 1.38 Å
B ×1 at 0.3333 0.6667 0.0000; neighbours 3 O at 1.38 Å
O ×3 at 0.7534 0.2230 0.5000; neighbours 1 B at 1.38 Å, 2 Li at 1.96 Å, 1 Fe at 2.01 Å
O ×3 at 0.0890 0.1967 0.0000; neighbours 1 B at 1.38 Å, 1 Li at 1.95 Å, 2 Fe at 2.10 Å
O ×3 at 0.4138 0.8632 0.0000; neighbours 1 B at 1.38 Å, 1 Li at 1.93 Å, 2 Fe at 2.12 Å
Volume 57.8 Å³ per formula unit, formation energy -13.45 eV per formula unit

---

SmB2C2
Space group P4_2/mmc (No. 131), 10 atoms in the conventional cell
Cell: a = 3.799 Å, c = 7.365 Å
Sm ×2 at 0.0000 0.0000 0.7500; neighbours 8 C at 2.74 Å, 8 B at 2.77 Å, 6 Sm at 3.68–3.80 Å
B ×4 at 0.2154 0.5000 0.0000; neighbours 2 C at 1.61 Å, 1 B at 1.64 Å, 4 Sm at 2.77 Å
C ×4 at 0.5000 0.1869 0.0000; neighbours 1 C at 1.42 Å, 2 B at 1.61 Å, 4 Sm at 2.74 Å
Volume 53.1 Å³ per formula unit, formation energy -1.96 eV per formula unit
Same arrangement of atoms: HoB2C2, YbB2C2, LuB2C2, TmB2C2
*/

Request.
Write out the material further up again, unchanged.

Reply.
## Relaxed crystal structures (computed, ±5 kJ/mol per atom)

### Li9Co5Mn2O16
Space group Cm (No. 8), 64 atoms in the conventional cell
Cell: a = 9.896 Å, b = 5.625 Å, c = 9.363 Å, β = 100.97 °
Li ×2 at 0.4977 0.0000 0.0086
Li ×2 at 0.4980 0.5000 0.0008
Li ×4 at 0.1253 0.2552 0.2650
Li ×2 at 0.2551 0.0000 0.4882
Li ×2 at 0.2496 0.5000 0.4921
Li ×4 at 0.3758 0.7480 0.7379
Li ×2 at 0.3782 0.0000 0.2591
Mn ×4 at 0.2518 0.2476 0.0036
Co ×2 at 0.3737 0.5000 0.2519
Co ×4 at 0.4999 0.7512 0.4982
Co ×2 at 0.1250 0.0000 0.7490
Co ×2 at 0.1246 0.5000 0.7483
O ×2 at 0.3023 0.0000 0.8833
O ×2 at 0.2992 0.5000 0.8802
O ×4 at 0.4223 0.7405 0.1193
O ×2 at 0.0479 0.0000 0.3787
O ×2 at 0.0581 0.5000 0.3877
O ×4 at 0.1755 0.7515 0.6331
O ×2 at 0.1960 0.5000 0.1177
O ×2 at 0.1904 0.0000 0.1090
O ×4 at 0.3244 0.2625 0.3750
O ×2 at 0.4518 0.0000 0.6198
O ×2 at 0.4531 0.5000 0.6224
O ×4 at 0.0748 0.2519 0.8695
Volume 255.8 Å³ per formula unit, formation energy −5857 kJ/mol

---

### Mg14SiC
Space group Amm2 (No. 38), 32 atoms in the conventional cell
Cell: a = 8.711 Å, b = 7.563 Å, c = 9.982 Å
Mg ×2 at 0.0000 0.5000 0.6033
Mg ×2 at 0.0000 0.0000 0.5714
Mg ×4 at 0.5000 0.2794 0.8654
Mg ×4 at 0.0000 0.2030 0.8322
Mg ×8 at 0.3184 0.3103 0.1311
Mg ×4 at 0.2276 0.5000 0.8412
Mg ×4 at 0.2947 0.0000 0.9118
Si ×2 at 0.5000 0.5000 0.6427
C ×2 at 0.5000 0.0000 0.7571
Volume 328.8 Å³ per formula unit, formation energy 214 kJ/mol

---

### Sm2IrCu
Space group Fm-3m (No. 225), 16 atoms in the conventional cell
Cell: a = 6.937 Å
Sm ×8 at 0.7500 0.7500 0.7500
Cu ×4 at 0.0000 0.0000 0.0000
Ir ×4 at 0.5000 0.0000 0.0000
Volume 83.5 Å³ per formula unit, formation energy −193 kJ/mol
Same arrangement of atoms: LiPr2Ru, La2IrAg, Pm2CoNi


Crystal structures (calculated, machine-learned potential, ±0.05 eV per atom)

LiFeBO3
Space group P-6 (No. 174), 18 atoms in the conventional cell
Cell: a = 8.062 Å, c = 3.082 Å
Li ×3 at 0.6833 0.0510 0.0000; neighbours 4 O at 1.93–1.96 Å
Fe ×3 at 0.6571 0.6968 0.5000; neighbours 5 O at 2.01–2.12 Å
B ×1 at 0.0000 0.0000 0.0000; neighbours 3 O at 1.38 Å
B ×1 at 0.6667 0.3333 0.5000; neighbours 3 O at 1.38 Å
B ×1 at 0.3333 0.6667 0.0000; neighbours 3 O at 1.38 Å
O ×3 at 0.7534 0.2230 0.5000; neighbours 1 B at 1.38 Å, 2 Li at 1.96 Å, 1 Fe at 2.01 Å
O ×3 at 0.0890 0.1967 0.0000; neighbours 1 B at 1.38 Å, 1 Li at 1.95 Å, 2 Fe at 2.10 Å
O ×3 at 0.4138 0.8632 0.0000; neighbours 1 B at 1.38 Å, 1 Li at 1.93 Å, 2 Fe at 2.12 Å
Volume 57.8 Å³ per formula unit, formation energy -13.45 eV per formula unit

---

SmB2C2
Space group P4_2/mmc (No. 131), 10 atoms in the conventional cell
Cell: a = 3.799 Å, c = 7.365 Å
Sm ×2 at 0.0000 0.0000 0.7500; neighbours 8 C at 2.74 Å, 8 B at 2.77 Å, 6 Sm at 3.68–3.80 Å
B ×4 at 0.2154 0.5000 0.0000; neighbours 2 C at 1.61 Å, 1 B at 1.64 Å, 4 Sm at 2.77 Å
C ×4 at 0.5000 0.1869 0.0000; neighbours 1 C at 1.42 Å, 2 B at 1.61 Å, 4 Sm at 2.74 Å
Volume 53.1 Å³ per formula unit, formation energy -1.96 eV per formula unit
Same arrangement of atoms: HoB2C2, YbB2C2, LuB2C2, TmB2C2